コード例 #1
def generateHeadings(OffenceArray=c2n.offcat):
    """Generate the pairwise comparisons on an array, OffenceArray
        array of strings
    for ci,C in enumerate(OffenceArray):
        for P in range(ci+1,OffenceArrayLen):
    return HeadingArray
コード例 #2
def deathornot(CatEmp):
    """Create the raw data for death or not as punishment per offence.
    Use generateDependentModelLaplace(deathornot) to generate the probability estimates
    #Grouping arrays, statically as it is easier to understand. 63 columns, combine by category for Death and Not:
    Groupings = [ c2n.upcaseFirstLetter(x)+y for x in c2n.offcat for y in ['Not']*2 + ['Death'] + ['Not']*4]
    DeathOrNotEmp = CatEmp.groupby(Groupings,axis=1,sort=False).sum()
    return DeathOrNotEmp
コード例 #3
def validatePartitioning():
    """ Validate the partition searching.
    DumyEmp : pandas DataFrame, Dummy emperical data frame as generated by generateDummyDataFrame()
    BestPartition: bool, Whether to return the partition AIC scores or the best partition.
    pandas DataFrame, Partition AIC scores, or the best partition 
    Try also:
    x = [15,85,44,56,49,51,46,54,50,50,50,50,56,44,46,54,4,96] NNNNope

    #Death Or Not test
    #For partitions of typ: A, B, A, C, A, A, A, C, A, where we should get
    # Which is [[0,2,4,5,6,8],[1],[3,7]]
    #A = [ 'breakingPeace','deception', 'miscellaneous', 'royalOffences', 'sexual', 'violentTheft']
    #B = [ 'damage' ]
    #C = [ 'kill', 'theft']
    # We also ensure that the occurence of the offences are different within the same partition
    TestRow = [40, 160, 70, 30, 20, 80, 50, 50, 20, 80, 20, 80, 10, 40, 100, 100, 20, 80]
    #For not Death or Not, have 7 punishmnets
    A = [ 10, 20, 30, 40, 50, 60, 70 ]
    B = [ 70, 60, 50, 40, 30, 20, 10 ]
    C = [ 20, 10, 40, 30, 60, 50, 70 ]
    #For 9 offences
    #A, B, A, C, A, A, A, C, A as above
    TestFullRowA = A+listMul(B,2)+listMul(A,3)+C+A+A+listMul(A,2)+C+A
    #C, A, A, B, B, C, A, A, C
    TestFullRowB = C+A+listMul(A,2)+B+listMul(B,3)+C+A+listMul(A,3)+C
    TestFrame = pd.DataFrame([TestRow,TestRow], columns=list(range(18)), index=[0,1])
    TestFullFrame = pd.DataFrame([TestFullRowA,TestFullRowA,TestFullRowB,TestFullRowB,TestFullRowB], columns=list(range(63)), index=list(range(5)))
    partitions = partition.Partition([c2n.upcaseFirstLetter(x) for x in c2n.offcat])
    print('Testing Death Or Not partitioning')
    DeathAICtable = oboP.generateAICtable(TestFrame)
    DeathAICmin = DeathAICtable.idxmin(axis=1).apply(lambda x: partitions[int(x)])
    print('Found minimal partitions:')
    print('Testing full partitioning')
    AICtable = oboP.generateAICtable(TestFullFrame)
    AICmin = AICtable.idxmin(axis=1).apply(lambda x: partitions[int(x)])
    print('Found minimal partitions:')
コード例 #4
def generateRowRange(StartDate, EndDate, Gender='None', http='None',Sockets=2):
    """Generate one row of data for a given date and defendent gender
    We are not atomising the code to generalise URL gets such that
    the socket opened by urllib3 can stay open. This may be messy 
    import CategoryToNumberAssignment as c2n
    import urllib3
    import json
    if http is 'None':
    sStartDate = str(StartDate)
    sEndDate = str(EndDate)
    _Columns = c2n.generateCategories()
    #Generate empty columns
    Row = [sStartDate]
    """Get not breakdown of punishments by category and subcategory for the period"""
    # Categories
    for Category in c2n.offcat:
        _TempCategories = initialiseEmptyCatArray()
        #Get the Json data
        #print("Generating URL: {}".format(generateURLCategoryRange(sStartDate,sEndDate,Category, Gender)))
        _Json = URLtoJSON(generateURLCategoryRange(sStartDate,sEndDate,Category, Gender),http)
        #Find the punishment totals and place in the correct position in the array 
        # adding 1 place for the Not guilty
        for Totals in _Json['breakdown']:
        # Append _Temps to the Rows
        Row = Row + _TempCategories
    #Associate Offence Subcategories with Punishment Subategories
    for Category in c2n.offsubcat:
        _TempCategories = initialiseEmptySubCatArray()
        #Get the Json data
        _Json = URLtoJSON(generateURLSubCategoryRange(sStartDate,sEndDate,Category, Gender),http)
        #Find the punishment totals and place in the correct position in the array 
        # adding 1 place for the Not guilty
        for Totals in _Json['breakdown']:
        # Append _Temps to the Rows
        Row = Row + _TempCategories
    """Get not guilties by category and subcategory for the period"""
    #Get not guilties:
    _JsonNotGuiltyCat = URLtoJSON(generateURLCategoryNotGuiltyRange(sStartDate,sEndDate,Gender),http)
    _JsonNotGuiltySubCat = URLtoJSON(generateURLSubCategoryNotGuiltyRange(sStartDate,sEndDate,Gender),http)
    # Place values associated with locations in Row:
    for Totals in _JsonNotGuiltyCat['breakdown']:
        Row[_Columns.index(c2n.upcaseFirstLetter(Totals['term'])+'NotGuilty')] = Totals['total']
    for Totals in _JsonNotGuiltySubCat['breakdown']:
        Row[_Columns.index(c2n.upcaseFirstLetter(Totals['term'])+'NotGuilty')] = Totals['total']
    return Row
コード例 #5
import pandas as pd
import numpy as np
from ast import literal_eval
from partitionsets import partition
import CategoryToNumberAssignment as c2n
import OBOModelling as oboM

#The following dependency is from CythonGSL from https://github.com/twiecki/CythonGSL
# The interfaces must be installed as:
#  sudo python3 setup_interface.py install
# in the CythonGSL directory. (you will need gcc and libgsl-dev or equivalent installed)
import probability_distribution as gslPDD

[a data listing, not part of this article]
+++
Crystal structures (calculated, machine-learned potential, ±0.03 eV per atom)

Li2NiCSO7
Space group P2_1/m (No. 11), 24 atoms in the conventional cell
Cell: a = 4.872 Å, b = 6.305 Å, c = 8.526 Å, β = 94.70 °
Li ×4; neighbours 4 O at 1.97–2.15 Å
Ni ×2; neighbours 6 O at 2.01–2.09 Å
C ×2; neighbours 3 O at 1.26–1.30 Å
S ×2; neighbours 4 O at 1.47 Å
O ×2; neighbours 1 C at 1.26 Å, 2 Li at 1.97 Å
O ×2; neighbours 1 C at 1.30 Å, 2 Li at 2.04 Å, 1 Ni at 2.09 Å
O ×2; neighbours 1 C at 1.30 Å, 1 Ni at 2.05 Å, 2 Li at 2.07 Å
O ×2; neighbours 1 S at 1.47 Å, 1 Ni at 2.04 Å
O ×2; neighbours 1 S at 1.48 Å, 1 Ni at 2.03 Å
O ×4; neighbours 1 S at 1.47 Å, 1 Ni at 2.01 Å, 1 Li at 2.15 Å
Volume 130.5 Å³ per formula unit, formation energy -21.72 eV per formula unit

---

Li6Ni2C4SO16
Space group Fd-3 (No. 203), 232 atoms in the conventional cell
Cell: a = 12.961 Å
Li ×48; neighbours 6 O at 2.05–2.31 Å
Ni ×16; neighbours 6 O at 2.06 Å
C ×32; neighbours 3 O at 1.28 Å
S ×8; neighbours 4 O at 1.48 Å
O ×32; neighbours 1 S at 1.48 Å, 3 Li at 2.31 Å
O ×96; neighbours 1 C at 1.28 Å, 2 Li at 2.05–2.19 Å, 1 Ni at 2.06 Å
Volume 272.1 Å³ per formula unit, formation energy -54.36 eV per formula unit
Same arrangement of atoms: Li6V2B4SO16, Li6Mn2C4SO16, Li6Co2C4SO16, Na6Fe2C4SO16


Crystal structure (±3 kJ/mol per atom)

### LiNiCSO7
Space group P2_1 (No. 4), 22 atoms in the conventional cell
Cell: a = 4.852 Å, b = 6.413 Å, c = 8.208 Å, β = 93.38 °
Li ×2 at 0.7360 0.5173 0.7562; neighbours 6 O at 1.89–2.45 Å
Ni ×2 at 0.2851 0.2491 0.6623; neighbours 6 O at 1.88–2.07 Å
C ×2 at 0.2045 0.2458 0.9400; neighbours 3 O at 1.21–1.31 Å
S ×2 at 0.2261 0.7532 0.5847; neighbours 4 O at 1.45–1.49 Å
O ×2 at 0.8379 0.7181 0.9176; neighbours 1 C at 1.21 Å, 1 Li at 1.89 Å
O ×2 at 0.4461 0.2532 0.8765; neighbours 1 C at 1.31 Å, 1 Ni at 1.88 Å, 1 Li at 2.45 Å
O ×2 at 0.0162 0.2664 0.8196; neighbours 1 C at 1.31 Å, 1 Ni at 1.89 Å, 1 Li at 2.15 Å
O ×2 at 0.2877 0.9347 0.6848; neighbours 1 S at 1.45 Å, 1 Ni at 2.02 Å
O ×2 at 0.3328 0.5694 0.6742; neighbours 1 S at 1.47 Å, 1 Li at 2.06 Å, 1 Ni at 2.07 Å
O ×2 at 0.6515 0.2683 0.5753; neighbours 1 S at 1.48 Å, 1 Ni at 1.96 Å, 1 Li at 2.20 Å
O ×2 at 0.9224 0.7263 0.5505; neighbours 1 S at 1.49 Å, 1 Ni at 1.97 Å, 1 Li at 2.38 Å
Volume 127.5 Å³ per formula unit, formation energy −1617 kJ/mol
+++
Back to the article.

Deltas = [1,2,3,4,5,10,50,100,240]
#Initilise partitions:
partitions = partition.Partition([c2n.upcaseFirstLetter(x) for x in c2n.offcat])
partitioN = partition.Partition(list(range(0,9)))

def partitionAIC(EmpFrame, part, OffenceEstimateFrame = [], ReturnDeathEstimate=False, BlockPunishment='Death', Verbose=True):
    """Calculate AIC score between the EmpFrame and the model where offences are partitioned as `part'.
        EmpFrame : DataFrame
            DataFrame of emperical data, pre processed, maybe.
        part : nested list, 2 levels
            Partition formatted as:  [[0, 3], [1, 2, 6, 7], [4, 5, 8]]
        ReturnDeathEstimate : bool
            Whether to return the DeathEstimate frame